People ask me all the time why I decided to create my own language, KRL, rather than using an existing one. This is my latest thinking on that score.

I've been fascinated with programming languages since I was a computer science graduate student 25 years ago. People who've grown up with object oriented programming probably don't understand the explosive, mind-blowing experience of moving from a language like Pascal or C to Smalltalk. The shear power of expressiveness was only the tip of the iceberg. Much more empowering was the new way of thinking that it engendered.
This happens because programming languages aren't technologies. Rather, they're notations. Humans have invented a lot of notations. Programming languages are just the latest examples. Programming languages have the power to shape our thinking—leading us to build new and more powerful models of the domains in which we work.
Some languages lead us to think in old, possibly even harmful ways. Others open new vistas. No one who has experienced Ruby and JavaScript or even powerful frameworks like Rails can doubt the power of a notation to shape and lead a developer's thinking.
KRL is a language that is designed to help programmers build and understand distributed, persistent data objects (PDO) that live in the cloud and interact, primarily, through events. Collections of these PDOs form what I've frequently referred to as a personal cloud. I borrowed the term "persistent data object" from the book Trillions: Thriving in the Emerging Information Ecology by Lucas, Ballay, and McManus. The term seems to describe a KRL ruleset perfectly.
Modeling a domain using event-driven PDOs requires programmers to think differently. I've seen programmers who succeed spectacularly and a few who never quite seem to get it. In the latter case, they universally failed to get into to the new model. Instead they tried to shoehorn the concepts behind event-based PDOs into their old way of thinking. Consequently, they were frustrated with KRL because it didn't behave like the programming languages that they already knew. Rather than letting the language lead their thinking and world view, they tried to force-fit it into a request-response, web-based programming model.
KRL has three important features that make it especially convenient for programming event-based PDOs:
Entity Orientation—KRL is the only programming language I'm aware of that builds identity into the core of the language. While it is true that every program in every programming language ultimately executes on behalf of a particular entity, in KRL, that entity is known and built into the underlying semantics of the language. The next two features illustrate this.
Rules—rules bind event patterns to actions. Event patterns are matched by event expressions. Events and actions are both extensible so that programmers are free to define events and actions that are relevant to their problem space.
Every event is raised on behalf of a particular entity and thus a selected rule runs on behalf of the same entity. As a result, KRL is inherently multi-tenanted.
Persistent Data Vales—KRL has a class of variables called "persistent variables" or just "persistents".
There are two kinds of persistents: application variables and entity variables. Both are closed over the ruleset they are in, meaning that they are only visible to code executing within the ruleset. Application variables are stored for the ruleset and are available to any entity executing the ruleset. Entity variable values are only visible to the entity for whom they were stored. Think of application variables as roughly analogous to class variables. Entity variables are like instance variables.
Entity variables, in particular, are a very powerful concept since they provide KRL programmers with the ability to store persistent values without the headache of configuring, linking, and using a database for most things. Because a ruleset represents a closure over its entity variables, every ruleset potentially represents a persistent data object. The Kynetx CloudOS takes advantage of this feature in implementing each of the important services underlying its overall functionality.
The concept of persistent data objects has been around for some time. For example, anyone who has used the EJB framework in Java is familiar with the concept. What is different with KRL rulesets is that they live in the cloud, are event-driven, and tied together with all the other PDOs that operate on behalf of any given entity into a personal cloud. This loose coupling of rulesets by entity gives rise to significant flexibility and power.
The vision that Lucas, Ballay, and McManus paint in Trillions is one where trillions of PDOs inhabit a real cyberspace and are linked together in vast networks. I don't have a difficult time imagining what that looks because I've seen that future in personal clouds and the PDOs that populate them. I'd be happy to give you a tour. Just contact me.

Task.
Give each line further down that contains "formed".

Data.
____________
## Computed bond strengths (isolated molecules, 298.15 K, ±2 kJ/mol)

### OB(O)C=Cc1ccccc1

bond	radicals formed	bond dissociation enthalpy (kJ/mol)
B-O	[OH] + O[B]C=Cc1ccccc1	623.8
C-B	O[B]O + [CH]=Cc1ccccc1	487.6
O-H	[O]B(O)C=Cc1ccccc1 + [H]	481.0
C-C	[CH]=CB(O)O + [c]1ccccc1	479.7
C-H	OB(O)C=Cc1cc[c]cc1 + [H]	472.5
C-H	OB(O)C=Cc1c[c]ccc1 + [H]	470.9
C-H	OB(O)C=Cc1[c]cccc1 + [H]	468.9
C-H	OB(O)[C]=Cc1ccccc1 + [H]	438.4
C-H	OB(O)C=[C]c1ccccc1 + [H]	422.8

### OB(O)C=Cc1cccs1

bond	radicals formed	bond dissociation enthalpy (kJ/mol)
B-O	[OH] + O[B]C=Cc1cccs1	617.6
C-C	[CH]=CB(O)O + [c]1cccs1	507.7
C-B	O[B]O + [CH]=Cc1cccs1	492.8
C-H	OB(O)C=Cc1cc[c]s1 + [H]	491.5
C-H	OB(O)C=Cc1[c]ccs1 + [H]	484.5
C-H	OB(O)C=Cc1c[c]cs1 + [H]	483.6
O-H	[O]B(O)C=Cc1cccs1 + [H]	482.1
C-H	OB(O)[C]=Cc1cccs1 + [H]	448.6
C-H	OB(O)C=[C]c1cccs1 + [H]	420.7

### OB(O)C=Cc1ccncc1

bond	radicals formed	bond dissociation enthalpy (kJ/mol)
B-O	[OH] + O[B]C=Cc1ccncc1	619.5
C-B	O[B]O + [CH]=Cc1ccncc1	486.9
O-H	[O]B(O)C=Cc1ccncc1 + [H]	482.0
C-C	[CH]=CB(O)O + [c]1ccncc1	476.8
C-H	OB(O)C=Cc1[c]cncc1 + [H]	475.4
C-H	OB(O)C=Cc1c[c]ncc1 + [H]	449.5
C-H	OB(O)[C]=Cc1ccncc1 + [H]	438.4
C-H	OB(O)C=[C]c1ccncc1 + [H]	424.9

### OC=CBr

bond	radicals formed	bond dissociation enthalpy (kJ/mol)
C-H	OC=[C]Br + [H]	475.5
C-H	O[C]=CBr + [H]	466.7
C-O	[OH] + [CH]=CBr	462.1
O-H	[O]C=CBr + [H]	354.6
C-Br	[CH]=CO + [Br]	349.7

### OC=CC(F)(F)F

bond	radicals formed	bond dissociation enthalpy (kJ/mol)
C-F	OC=C[C](F)F + [F]	491.8
C-H	OC=[C]C(F)(F)F + [H]	486.1
C-O	[OH] + [CH]=CC(F)(F)F	469.2
C-C	[CH]=CO + F[C](F)F	467.1
C-H	O[C]=CC(F)(F)F + [H]	464.6
O-H	[O]C=CC(F)(F)F + [H]	377.2
____________

Answer.
bond	radicals formed	bond dissociation enthalpy (kJ/mol)
bond	radicals formed	bond dissociation enthalpy (kJ/mol)
bond	radicals formed	bond dissociation enthalpy (kJ/mol)
bond	radicals formed	bond dissociation enthalpy (kJ/mol)
bond	radicals formed	bond dissociation enthalpy (kJ/mol)